Landing : Athabascau University

IP and OA: price and access in academic publishing

UPDATE: For a different comment thread on the same content posted here, see its mirror at Academicalism.

Read the fine print

Having just signed a copyright agreement with Taylor & Francis (one of the Anglophone world's biggest academic publishers), I was pleased to see some provisions for noncommercial and educational sharing. I wouldn't call them optimal provisions, but better than some -- so they're good to see in such a big publishing conglomerate.

It's always critically important to read an academic publishing copyright agreement, even in cases where there's zero remuneration (which is, for articles, quite a lot of them, in my experience). What's especially important to scrutinize is the agreement's provision for open access. Fugitive philosopher Tobias van Veen found out the hard way that one publisher's failure to hold up its end of a contractual agreement to perpetual accessibility didn't prevent it from sending a cease & desist on discovering he'd taken it upon himself to ensure access, afer the journal in which his work was published had been unaccountably disappeared. (Undaunted, he has since counter-filed against the publisher.)


If the agreement doesn't seem clear enough, refer to the publisher's listing in the SHERPA/RoMEO database, which describes the open access (OA) policies of most academic publishers today, big or small. This is a very useful database: it uses a colour-coding system to clearly indicate how free an academic author may or may not be to make one's research publicly accessible in an institutional repository like AU Space. The open access to research that such repositories afford is, itself, important as academic culture increasingly prioritizes public outreach, accountability, and "knowledge mobilization." For individual researchers, open access represents an opportunity to reach a potentially much wider audience than individual or institutional subscribers. It occurs to me that greater awareness of OA and IP among academic authors could eventually affect how journals are ranked -- not just according to a traditional ideal of specialist prestige, but perhaps also according to an emerging ideal of public service.

Open access

Open access is far from being evenly or widely adopted among publishers, to be sure. Many academic publishers not only charge subscription fees for institutions to catalogue journals, but also charge purchase fees for individual articles. And now, as open access gains momentum, some publishers are now "offering" to provide open access for an article -- if the author pays them a premium to do so.

What's with scholarly journal economics:most pay $0 to publish article; charge $30 to buy it; & now, with Open Access, want authors to pay?

To take stock of my own publication record in the context of IP and OA. Counting the article for which I've just assigned copyright, I'm looking at thirteen refereed articles. Three are in OA journals (of otherwise uncertain rank): Socialist Studies, Borrowers & Lenders, and Post-Identity. Two for Canadian Theatre Review paid actual money -- and both are publicly accessible (one via an individual arrangement; the other, as I've just discovered, via the publisher, as promotional content).

As for the accessibility of publishers I've printed works with: Cambridge UP and Rodopi rank with SHERPA/RoMEO as "green" publishers (most accommodating of OA); U of Toronto P and Taylor & Francis as "yellow" (somewhat accommodating); and Liverpool UP as "white" (less accommodating). Of the publishers not listed in SHERPA/RoMEO: two (U of Texas P and West Chester U) offer institutionally subscribed electronic full-text access and print article purchase ($15 USD for a single article from Texas; $20 for a journal issue from West Chester); and, lastly, one independent publisher (at San DiegoState U) offers only institutionally or individually subscribed print access, which seems positively medieval (I should write to them to request OA release for that essay).

UPDATE: U of Texas P has posted guidelines (yellowish, i'd say) for open access that aren't listed in SHERPA.

Follow the money

Some of the bigger publishers also offer purchase "options" for non-subscribers or readers without access to university libraries: my U of Toronto Quarterly article sells for $13 USD from U of Toronto P; my Popular Music article, for $30 USD from Cambridge; and my Science Fiction Film & TV article, for $35 USD from Liverpool.

Don't mistake this post for solicitation or advertisement. I'm not expecting any royalties on these -- and actually, I wonder who would spring for them? (I also wonder where the money goes.) I should also say that I'm not especially concerned to get paid by publishers for research articles. It's a nice bonus when it happens, but writing research is part of my full-time job description already. And the terms on which many publishers provide personal and educational exemptions for contributors and repositories are adequate and fair. I certainly don't intend to stop publishing with academic presses (if they'll have me, after this post). I'm mostly concerned, here, about these variable costs and means of public access to refereed research. And the initiative by some publishers to charge authors a premium for rendering their own work openly accessible is a highly questionable practice (it smacks ever so slightly of vanity publishing). So when you read the fine print of a copyright agreement, do so as though it's under a microscope, or facing a hot bright interrogation lamp.



  • Eben Van Renen November 11, 2013 - 10:01am

    Greed creeps in from everywhere, and academic institutions are becoming more and more business-like. A match made in hell, since knowledge should not have a price-tag and should rather be an open door through which anyone - regardless of economic status - can attain a higher quality of life.

    $30 is expensive for someone from North America, but most students outside the 'rich countries' would never have the money to pay that kind of money for an article. What does that imply for the 'free' flow of information and knowledge around the globe?



  • Mark A. McCutcheon November 11, 2013 - 1:46pm

    I agree that universities are becoming more corporation-like, and have been doing so since the '90s at least, under the political pressures of neoliberalism (a.k.a. free-market fundamentalism). However, let's be sure to distinguish between universities, whose teachers and researchers write and submit articles and books as part of their job description (i.e. for no additional pay beyond salary), and academic publishers, which produce and publish the journals and books. As demonstrated by the blog post above - and by the academic boycott of the publisher Elsevier - academic institutions have found themselves increasingly in tension and conflict with academic publishers. Many academics have joined that boycott, or otherwise embraced Open Access publishing, in opposition to the demonstrated greed of certain large and established academic publishers, whose policies and fees are increasingly seen by many academics to be obstructing rather than enabling the distribution and sharing of knowledge. The publishers, not the universities, are setting those exorbitant per-article costs.

    (Not that universities aren't guilty of raising fees and tuition all the time, when free-tuition models of university education have historically provided education of just as good if not better quality ... but that's another story.)

To do.
Give each line below that contains "C5-C6-O7".

Input.
~~~
**Calculated bond lengths and angles (isolated molecules, atoms numbered as in the SMILES, hydrogens last)**

CC(C)(C)C1CCN(C(C)(C)C)CC1:

| bond | length (Å) |
| --- | --- |
| C1-C2 | 1.530 |
| C2-C3 | 1.530 |
| C2-C4 | 1.529 |
| C2-C5 | 1.548 |
| C5-C6 | 1.527 |
| C6-C7 | 1.523 |
| C7-N8 | 1.458 |
| N8-C9 | 1.483 |
| C9-C10 | 1.533 |
| C9-C11 | 1.530 |
| C9-C12 | 1.530 |
| N8-C13 | 1.458 |
| C13-C14 | 1.522 |
| C14-C5 | 1.527 |

| angle | value (degrees) |
| --- | --- |
| C1-C2-C3 | 107.8 |
| C1-C2-C4 | 108.8 |
| C1-C2-C5 | 109.7 |
| C3-C2-C4 | 108.8 |
| C3-C2-C5 | 109.4 |
| C4-C2-C5 | 112.3 |
| C2-C5-C6 | 114.5 |
| C2-C5-C14 | 114.3 |
| C6-C5-C14 | 107.8 |
| C5-C6-C7 | 111.4 |
| C6-C7-N8 | 111.0 |
| C7-N8-C9 | 114.5 |
| C7-N8-C13 | 108.5 |
| C9-N8-C13 | 114.4 |

CC(=O)NCC(=O)c1cccc(S)c1:

| bond | length (Å) |
| --- | --- |
| C1-C2 | 1.507 |
| C2=O3 | 1.220 |
| C2-N4 | 1.355 |
| N4-C5 | 1.432 |
| C5-C6 | 1.512 |
| C6=O7 | 1.216 |
| C6-C8 | 1.489 |
| C8:C9 | 1.394 |
| C9:C10 | 1.390 |
| C10:C11 | 1.387 |
| C11:C12 | 1.398 |
| C12-S13 | 1.761 |
| C12:C14 | 1.389 |
| C14:C8 | 1.395 |

| angle | value (degrees) |
| --- | --- |
| C1-C2-O3 | 122.5 |
| C1-C2-N4 | 115.9 |
| O3-C2-N4 | 121.6 |
| C2-N4-C5 | 120.6 |
| N4-C5-C6 | 109.5 |
| C5-C6-O7 | 120.4 |
| C5-C6-C8 | 118.0 |
| O7-C6-C8 | 121.5 |
| C6-C8-C9 | 122.0 |
| C6-C8-C14 | 117.8 |
| C9-C8-C14 | 120.2 |
| C8-C9-C10 | 119.5 |
| C9-C10-C11 | 120.4 |
| C10-C11-C12 | 120.2 |

CC(C)[C@@H](Br)c1ccccc1:

| bond | length (Å) |
| --- | --- |
| C1-C2 | 1.523 |
| C2-C3 | 1.529 |
| C2-C4 | 1.528 |
| C4-Br5 | 1.976 |
| C4-C6 | 1.499 |
| C6:C7 | 1.396 |
| C7:C8 | 1.387 |
| C8:C9 | 1.393 |
| C9:C10 | 1.388 |
| C10:C11 | 1.392 |
| C11:C6 | 1.392 |

| angle | value (degrees) |
| --- | --- |
| C1-C2-C3 | 109.9 |
| C1-C2-C4 | 112.0 |
| C3-C2-C4 | 109.2 |
| C2-C4-Br5 | 110.3 |
| C2-C4-C6 | 114.8 |
| Br5-C4-C6 | 108.3 |
| C4-C6-C7 | 121.1 |
| C4-C6-C11 | 119.8 |
| C7-C6-C11 | 119.1 |
| C6-C7-C8 | 120.4 |
| C7-C8-C9 | 120.2 |
| C8-C9-C10 | 119.7 |
| C9-C10-C11 | 120.0 |
| C10-C11-C6 | 120.6 |

C[C@@H]1c2c(c[nH]c2O)CC[C@]1(/C=N/O)C(F)(F)F:

| bond | length (Å) |
| --- | --- |
| C1-C2 | 1.534 |
| C2-C3 | 1.500 |
| C3:C4 | 1.429 |
| C4:C5 | 1.370 |
| C5:N6 | 1.381 |
| N6:C7 | 1.358 |
| C7-O8 | 1.360 |
| C4-C9 | 1.495 |
| C9-C10 | 1.528 |
| C10-C11 | 1.544 |
| C11-C12 | 1.512 |
| C12=N13 | 1.271 |
| N13-O14 | 1.398 |
| C11-C15 | 1.529 |
| C15-F16 | 1.337 |
| C15-F17 | 1.337 |
| C15-F18 | 1.343 |
| C11-C2 | 1.550 |
| C7:C3 | 1.370 |

| angle | value (degrees) |
| --- | --- |
| C1-C2-C3 | 110.3 |
| C1-C2-C11 | 114.9 |
| C3-C2-C11 | 107.5 |
| C2-C3-C4 | 125.6 |
| C2-C3-C7 | 128.2 |
| C4-C3-C7 | 106.2 |
| C3-C4-C5 | 107.9 |
| C3-C4-C9 | 121.9 |
| C5-C4-C9 | 130.1 |
| C4-C5-N6 | 107.4 |
| C5-N6-C7 | 109.2 |
| N6-C7-O8 | 118.1 |
| N6-C7-C3 | 109.3 |
| O8-C7-C3 | 132.6 |

NNCNc1ccnnc1:

| bond | length (Å) |
| --- | --- |
| N1-N2 | 1.428 |
| N2-C3 | 1.444 |
| C3-N4 | 1.455 |
| N4-C5 | 1.374 |
| C5:C6 | 1.389 |
| C6:C7 | 1.385 |
| C7:N8 | 1.334 |
| N8:N9 | 1.330 |
| N9:C10 | 1.328 |
| C10:C5 | 1.407 |

| angle | value (degrees) |
| --- | --- |
| N1-N2-C3 | 109.7 |
| N2-C3-N4 | 116.3 |
| C3-N4-C5 | 121.4 |
| N4-C5-C6 | 122.2 |
| N4-C5-C10 | 122.8 |
| C6-C5-C10 | 115.0 |
| C5-C6-C7 | 117.8 |
| C6-C7-N8 | 124.6 |
| C7-N8-N9 | 117.9 |
| N8-N9-C10 | 120.5 |
| N9-C10-C5 | 124.2 |

NC/C=C/C=C/CCO:

| bond | length (Å) |
| --- | --- |
| N1-C2 | 1.464 |
| C2-C3 | 1.498 |
| C3=C4 | 1.340 |
| C4-C5 | 1.453 |
| C5=C6 | 1.341 |
~~~

Result.
| C5-C6-O7 | 120.4 |